Request:
How many lines further down contain "LiBaNi3V2H2O10"?

Material:
## Polymorphs of LiBaMg14 (calculated, ±2 kcal/mol)

1) Amm2, 397.1 Å³ per formula unit, relative energy 0.0 kcal/mol; a = 10.601 Å, b = 6.348 Å, c = 11.802 Å
   Ba: 2 Li at 3.20 Å, 14 Mg at 3.30–4.33 Å
   Li: 8 Mg at 3.05–3.34 Å, 2 Ba at 3.20 Å
   Mg: 8 to 12 Mg at 3.07–3.49 Å, 0 to 1 Li at 3.05–3.34 Å, 0 to 2 Ba at 3.30–4.33 Å
2) P-6m2, 399.4 Å³ per formula unit, relative energy 1.1 kcal/mol; a = 6.627 Å, c = 10.500 Å
   Ba: 12 Mg at 3.32–3.40 Å
   Li: 12 Mg at 3.14–3.31 Å
   Mg: 10 to 12 Mg at 3.12–3.48 Å, 0 to 2 Li at 3.14–3.31 Å, 0 to 2 Ba at 3.32–3.40 Å


## Polymorphs of LiBaNi3V2H2O10 (±3 kcal/mol)

a) Cm, 216.1 Å³ per formula unit, energy above the lowest 4.0 kcal/mol; a = 10.612 Å, b = 5.822 Å, c = 7.673 Å, β = 114.3 °
   Ba: 9 O at 2.73–3.15 Å
   Li: 4 O at 1.84–1.97 Å
   V: 4 O at 1.67–1.82 Å
   Ni: 5 to 6 O at 1.93–2.22 Å
   H: 1 O at 0.98 Å
   O: 0 to 1 V at 1.67–1.82 Å, 0 to 3 Ni at 1.93–2.22 Å, 0 to 2 Ba at 2.73–3.15 Å, 0 to 1 Li at 1.84–1.97 Å, 0 to 1 H at 0.98 Å
b) P1, 210.0 Å³ per formula unit, energy above the lowest 0.0 kcal/mol; a = 5.877 Å, b = 5.905 Å, c = 7.595 Å, α = 89.5 °, β = 69.2 °, γ = 60.5 °
   Ba: 10 O at 2.65–3.56 Å
   Li: 4 O at 1.90–2.02 Å
   V: 4 O at 1.70–1.83 Å
   Ni: 6 O at 1.95–2.20 Å
   H: 1 O at 0.97 Å
   O: 0 to 1 V at 1.70–1.83 Å, 0 to 3 Ni at 1.95–2.20 Å, 0 to 2 Ba at 2.65–3.56 Å, 0 to 1 Li at 1.90–2.02 Å, 0 to 1 H at 0.97 Å
c) P1, 216.0 Å³ per formula unit, energy above the lowest 4.0 kcal/mol; a = 5.827 Å, b = 6.045 Å, c = 7.672 Å, α = 111.1 °, β = 90.1 °, γ = 118.8 °
   Ba: 9 O at 2.72–3.32 Å
   Li: 4 O at 1.84–1.99 Å
   V: 4 O at 1.67–1.82 Å
   Ni: 5 to 6 O at 1.93–2.26 Å
   H: 1 O at 0.98 Å
   O: 0 to 1 V at 1.67–1.82 Å, 0 to 1 Li at 1.84–1.99 Å, 0 to 3 Ni at 1.93–2.26 Å, 0 to 2 Ba at 2.72–3.32 Å, 0 to 1 H at 0.98 Å
d) Cm, 205.5 Å³ per formula unit, energy above the lowest 5.4 kcal/mol; a = 10.064 Å, b = 5.874 Å, c = 7.194 Å, β = 104.9 °
   Ba: 9 O at 2.68–3.03 Å
   Li: 4 O at 1.83–2.15 Å
   V: 4 to 5 O at 1.69–2.65 Å
   Ni: 6 O at 1.95–2.22 Å
   H: 1 O at 0.97 Å
   O: 0 to 2 V at 1.69–2.65 Å, 0 to 3 Ni at 1.95–2.22 Å, 0 to 1 Li at 1.83–2.15 Å, 0 to 2 Ba at 2.68–3.03 Å, 0 to 1 H at 0.97 Å

Reply:
1